Madi Abdullrahman
Madi Abdullah Naser Abdullrahman

Pasted in at this point: calculated results
=====
# Crystal structure (calculated, ±1.2 kcal/mol per atom)

MgH8P2O10
Space group P2_1/c (No. 14), 42 atoms in the conventional cell
Cell: a = 5.268 Å, b = 9.853 Å, c = 8.564 Å, β = 123.10 °
Mg ×2 at 0.5000 0.0000 0.5000; neighbours 6 O at 2.06–2.10 Å
P ×4 at 0.5999 0.7869 0.8406; neighbours 4 O at 1.50–1.58 Å
H ×4 at 0.9119 0.9239 0.3409; neighbours 1 O at 0.99 Å
H ×4 at 0.9246 0.0446 0.2330; neighbours 1 O at 0.98 Å
H ×4 at 0.9629 0.8845 0.0992; neighbours 1 O at 0.98 Å
H ×4 at 0.3843 0.7863 0.9928; neighbours 1 O at 0.99 Å
O ×4 at 0.0390 0.9635 0.3007; neighbours 2 H at 0.98 Å, 1 Mg at 2.10 Å
O ×4 at 0.4946 0.8368 0.6486; neighbours 1 P at 1.50 Å, 1 Mg at 2.06 Å
O ×4 at 0.6230 0.6350 0.8633; neighbours 1 P at 1.51 Å, 1 Mg at 2.09 Å
O ×4 at 0.9160 0.8544 0.9766; neighbours 1 H at 0.98 Å, 1 P at 1.57 Å
O ×4 at 0.3748 0.8419 0.8931; neighbours 1 H at 0.99 Å, 1 P at 1.58 Å
Volume 186.2 Å³ per formula unit, formation energy -888 kcal/mol
=====
(end of the data)


The Department of Chemical and Petroleum Engineering is one of the important disciplines contributing to cultural development in the world today, as this specialization is interested in the study of various chemical industries, the most important of which is the oil and gas industry and the search for modern ways. and technologies that contribute to the development of these industries. Due to the great dependence of the economy of the state of Libya on these sectors and as a result of the increasing growth and rapid development of modern technologies in the fields of various chemical industries, the need arose to establish a postgraduate course in this field aimed at preparing qualified personnel capable of meeting this challenge and based on these data the Libyan Academy initiated the establishment of the School of Applied Sciences and Engineering. The Institute of Chemical Engineering and the Institute of Petroleum Engineering were established at the Libyan Academy based on the decision of the Secretary of the Academy No. (47) For the year 2004M.

[numbers from a calculation, not part of this text]
'''
Relaxed crystal structures (computed, ±0.05 eV/atom)

Ba2GeTe2Se2
Space group P2_1/m (No. 11), 14 atoms in the conventional cell
Cell: a = 7.385 Å, b = 7.143 Å, c = 9.230 Å, β = 108.35 °
Ba ×2 at 0.7715 0.2500 0.9440
Ba ×2 at 0.7783 0.2500 0.4438
Ge ×2 at 0.2164 0.2500 0.3026
Te ×2 at 0.3925 0.2500 0.1031
Te ×2 at 0.3884 0.2500 0.5907
Se ×4 at 0.0042 0.5047 0.2472
Volume 231.1 Å³ per formula unit, formation energy -1.451 eV/atom

Li9Co5Mn2O16
Space group C2/m (No. 12), 64 atoms in the conventional cell
Cell: a = 19.069 Å, b = 5.644 Å, c = 4.867 Å, β = 99.76 °
Li ×8 at 0.6125 0.2405 0.2384
Li ×4 at 0.6173 0.5000 0.7468
Li ×4 at 0.6129 0.0000 0.7586
Li ×2 at 0.5000 0.0000 0.0000
Mn ×4 at 0.7495 0.0000 0.5003
Co ×2 at 0.5000 0.5000 0.0000
Co ×4 at 0.5000 0.2477 0.5000
Co ×4 at 0.7500 0.7500 0.0000
O ×8 at 0.6953 0.2519 0.6301
O ×8 at 0.4441 0.2652 0.1346
O ×4 at 0.6967 0.5000 0.1330
O ×4 at 0.4450 0.5000 0.6329
O ×4 at 0.6954 0.0000 0.1305
O ×4 at 0.4425 0.0000 0.6072
Volume 258.1 Å³ per formula unit, formation energy -1.856 eV/atom

Li7Ni8O16
Space group P1 (No. 1), 31 atoms in the conventional cell
Cell: a = 6.337 Å, b = 6.578 Å, c = 7.360 Å, α = 64.81 °, β = 76.38 °, γ = 73.28 °
Li ×1 at 0.5028 0.4998 0.4978
Li ×1 at 0.7604 0.2383 0.2503
Li ×1 at 0.3754 0.6231 0.1202
Li ×1 at 0.2457 0.7579 0.7495
Li ×1 at 0.8779 0.1190 0.6445
Li ×1 at 0.1183 0.8784 0.3633
Li ×1 at 0.6328 0.3669 0.8769
Ni ×1 at 0.6843 0.8119 0.5653
Ni ×1 at 0.1875 0.3113 0.0622
Ni ×1 at 0.4336 0.0637 0.8117
Ni ×1 at 0.0614 0.4367 0.6887
Ni ×1 at 0.9378 0.5622 0.3125
Ni ×1 at 0.5640 0.9406 0.1870
Ni ×1 at 0.8126 0.6896 0.9378
Ni ×1 at 0.3145 0.1886 0.4348
O ×1 at 0.3191 0.4054 0.7915
O ×1 at 0.8202 0.8954 0.2985
O ×1 at 0.0544 0.2198 0.3311
O ×1 at 0.0893 0.6172 0.0436
O ×1 at 0.5452 0.7267 0.8370
O ×1 at 0.6893 0.0274 0.9140
O ×1 at 0.5736 0.1547 0.5382
O ×1 at 0.8016 0.4706 0.5875
O ×1 at 0.1951 0.5304 0.4138
O ×1 at 0.4272 0.8473 0.4579
O ×1 at 0.2967 0.9992 0.0856
O ×1 at 0.4468 0.2817 0.1620
O ×1 at 0.9275 0.3568 0.9596
O ×1 at 0.9443 0.7796 0.6692
O ×1 at 0.1811 0.1018 0.7006
O ×1 at 0.6798 0.5979 0.2074
Volume 263.6 Å³ per formula unit, formation energy -1.482 eV/atom

Sr2TbCrO6
Space group Fm-3m (No. 225), 40 atoms in the conventional cell
Cell: a = 8.017 Å
Sr ×8 at 0.7500 0.7500 0.2500
Tb ×4 at 0.5000 0.5000 0.5000
Cr ×4 at 0.5000 0.0000 0.5000
O ×24 at 0.2373 0.0000 0.0000
Volume 128.8 Å³ per formula unit, formation energy -2.948 eV/atom

Na2Li3AlTi3P6O24
Space group R3 (No. 146), 117 atoms in the conventional cell
Cell: a = 8.327 Å, c = 22.151 Å
Na ×3 at 0.6667 0.3333 0.3372
Na ×3 at 0.0000 0.0000 0.4951
Li ×9 at 0.2988 0.3286 0.5513
Ti ×3 at 0.0000 0.0000 0.6485
Ti ×3 at 0.6667 0.3333 0.4831
Ti ×3 at 0.0000 0.0000 0.3580
Al ×3 at 0.3333 0.6667 0.5159
P ×9 at 0.3737 0.0370 0.5850
P ×9 at 0.3328 0.3782 0.4207
O ×9 at 0.4144 0.8802 0.5693
O ×9 at 0.1616 0.9524 0.5851
O ×9 at 0.4443 0.1944 0.5371
O ×9 at 0.8821 0.3448 0.6449
O ×9 at 0.2722 0.4521 0.4744
O ×9 at 0.5285 0.4067 0.4350
O ×9 at 0.5239 0.8763 0.3615
O ×9 at 0.1966 0.1731 0.4170
Volume 443.4 Å³ per formula unit, formation energy -2.797 eV/atom

Mg2SmMo3S8
Space group R-3m (No. 166), 42 atoms in the conventional cell
Cell: a = 7.441 Å, c = 18.457 Å
Sm ×3 at 0.3333 0.6667 0.1667
Mg ×6 at 0.6667 0.3333 0.2085
Mo ×9 at 0.1667 0.3333 0.3333
S ×6 at 0.6667 0.3333 0.0735
S ×18 at 0.1716 0.3431 0.0722
Volume 295.0 Å³ per formula unit, formation energy -1.088 eV/atom

Ba2MgCu3NdO7
'''
-- end --


The future vision of the Department of Chemical and Petroleum Engineering is to be one of the leading departments in the field of research, study and training of scientific teaching staff.

(numbers from a calculation from elsewhere)
'''
Crystal structure (computed, from a machine-learned potential, ±0.03 eV/atom)

RbFeI4
Space group P2_1/c (No. 14), 24 atoms in the conventional cell
Cell: a = 7.152 Å, b = 17.647 Å, c = 8.114 Å, β = 107.11 °
Rb ×4 at 0.6826 0.1287 0.7990
Fe ×4 at 0.3109 0.3720 0.7034
I ×4 at 0.1259 0.2484 0.6504
I ×4 at 0.2243 0.0505 0.9250
I ×4 at 0.2296 0.4500 0.9358
I ×4 at 0.3224 0.8420 0.7062
Volume 244.7 Å³ per formula unit, formation energy -0.798 eV/atom

* * *

Crystal structures (±1.2 kcal/mol per atom)

### ZnBi2O5
Space group Cmcm (No. 63), 32 atoms in the conventional cell
Cell: a = 4.226 Å, b = 10.574 Å, c = 10.896 Å
Zn ×4 at 0.0000 0.3147 0.2500; neighbours 6 O at 2.02–2.30 Å
Bi ×8 at 0.5000 0.1386 0.0729; neighbours 6 O at 2.11–2.51 Å
O ×4 at 0.0000 0.2583 0.7500; neighbours 2 Bi at 2.22 Å, 2 Zn at 2.25 Å
O ×8 at 0.5000 0.3156 0.5807; neighbours 3 Bi at 2.17–2.51 Å, 1 Zn at 2.30 Å
O ×8 at 0.0000 0.4439 0.1130; neighbours 1 Zn at 2.02 Å, 2 Bi at 2.11–2.20 Å
Volume 121.7 Å³ per formula unit, formation energy -191 kcal/mol

---

### K2NaErCl6
Space group Fm-3m (No. 225), 40 atoms in the conventional cell
Cell: a = 10.465 Å
K ×8 at 0.2500 0.7500 0.7500; neighbours 12 Cl at 3.70 Å
Na ×4 at 0.5000 0.0000 0.5000; neighbours 6 Cl at 2.65 Å
Er ×4 at 0.5000 0.0000 0.0000; neighbours 6 Cl at 2.58 Å
Cl ×24 at 0.2466 0.0000 0.5000; neighbours 1 Er at 2.58 Å, 1 Na at 2.65 Å, 4 K at 3.70 Å
Volume 286.6 Å³ per formula unit, formation energy -551 kcal/mol
Same arrangement of atoms: K2CuPrI6, CrSn2NbO6, Ba2SmOsO6, Sr2YNbO6

---

### LiMn12O24
Space group P2/c (No. 13), 74 atoms in the conventional cell
Cell: a = 8.030 Å, b = 8.030 Å, c = 12.788 Å, β = 107.76 °
Li ×2 at 0.5000 0.3759 0.2500; neighbours 4 O at 1.88–1.94 Å
Mn ×4 at 0.8350 0.4963 0.6696; neighbours 6 O at 1.88–1.91 Å, 1 Mn at 2.82 Å
Mn ×4 at 0.2463 0.2502 0.9959; neighbours 6 O at 1.89–1.94 Å, 1 Mn at 2.82 Å
Mn ×4 at 0.3338 0.0022 0.1652; neighbours 6 O at 1.88–1.93 Å
Mn ×4 at 0.4124 0.7550 0.3311; neighbours 6 O at 1.89–1.91 Å, 1 Mn at 2.82 Å
Mn ×2 at 0.5000 0.5000 0.0000; neighbours 6 O at 1.93–2.09 Å
Mn ×4 at 0.9205 0.2520 0.3353; neighbours 6 O at 1.89–1.93 Å
Mn ×2 at 0.0000 0.0000 0.5000; neighbours 6 O at 1.90 Å
O ×4 at 0.9274 0.5118 0.8256; neighbours 3 Mn at 1.89 Å
O ×4 at 0.0160 0.2363 0.0093; neighbours 3 Mn at 1.90 Å
O ×4 at 0.1806 0.2590 0.8409; neighbours 3 Mn at 1.89–1.91 Å
O ×4 at 0.2409 0.0139 0.0092; neighbours 3 Mn at 1.90 Å
O ×4 at 0.4232 0.9921 0.3221; neighbours 3 Mn at 1.91 Å
O ×4 at 0.3532 0.7692 0.1748; neighbours 3 Mn at 1.88–1.91 Å
O ×4 at 0.3981 0.5205 0.3290; neighbours 3 Mn at 1.88–2.09 Å, 1 Li at 1.88 Å
O ×4 at 0.5244 0.7407 0.0143; neighbours 3 Mn at 1.89–1.95 Å
O ×4 at 0.6855 0.7587 0.8451; neighbours 3 Mn at 1.93 Å, 1 Li at 1.94 Å
O ×4 at 0.7465 0.4846 0.5146; neighbours 3 Mn at 1.89–1.93 Å
O ×4 at 0.8516 0.2660 0.1784; neighbours 3 Mn at 1.89–1.92 Å
O ×4 at 0.9077 0.9843 0.8436; neighbours 3 Mn at 1.90 Å
Volume 392.6 Å³ per formula unit, formation energy -1552 kcal/mol

---

### MgTi
Space group Amm2 (No. 38), 12 atoms in the conventional cell
Cell: a = 4.805 Å, b = 8.903 Å, c = 5.457 Å
Mg ×4 at 0.0000 0.6708 0.6517; neighbours 7 Ti at 2.93–3.19 Å, 5 Mg at 3.04–3.07 Å
Mg ×2 at 0.5000 0.0000 0.3483; neighbours 8 Ti at 2.96–3.12 Å, 4 Mg at 3.04 Å
Ti ×2 at 0.0000 0.0000 0.6663; neighbours 8 Mg at 2.93–3.19 Å, 4 Ti at 2.95 Å
Ti ×4 at 0.5000 0.3392 0.3410; neighbours 5 Ti at 2.86–3.16 Å, 7 Mg at 2.94–3.12 Å
'''
(end of the data)


Training outstanding cadres in the field of chemical and petroleum engineering and leadership in conducting research and studies, knowledge transfer and localization of technology to serve and develop the community.


  1. To consolidate and develop the scientific-research base among students of the department and to prepare experts in the field of chemical and petroleum engineering through in-depth specialized study and serious research for innovative scientific and applied additions and discovery of new facts.
  2. Promoting scientific competences to keep up with the rapid progress of science and technology and encouraging them to be creative and innovative.
  3. Development of scientific research, its stimulation and organization, communication with industrial and manufacturing institutions using research results and technological applications, providing scientific and engineering consultations and technical services to public and private institutions in the state and developing scientific trends to solve community problems.
  4. To provide opportunities for undergraduate and specialized education in the field of chemical and petroleum engineering for the continuation of undergraduate studies locally.